**Data**
____________
Calculated geometry and vibrations of FC(F)(F)O/C(=N/[C@@H]1CCC[C@@H]2CSCN[C@H]21)c1nn[nH]n1, C11H15F3N6OS (gas phase, Å, at the energy minimum)

37
FC(F)(F)O/C(=N/[C@@H]1CCC[C@@H]2CSCN[C@H]21)c1nn[nH]n1 C11H15F3N6OS
N 1.421 0.535 0.140
C 0.424 2.964 1.365
H 1.211 -3.455 2.825
H 2.883 0.238 1.585
N 1.375 -3.160 1.877
H -0.918 -0.832 0.611
F -0.378 -2.197 -3.979
C -2.288 0.221 -0.675
C 0.882 -2.091 -3.587
N 0.417 -2.692 1.097
H -1.838 2.949 -0.270
N -0.359 -1.025 -1.423
S 1.946 2.344 2.153
H -3.004 0.616 1.317
C -1.920 2.337 0.633
O 1.087 -2.567 -2.328
H 2.056 1.025 -0.471
C 0.037 0.959 -0.091
C 0.505 -1.915 -1.257
F 1.628 -2.833 -4.389
C -0.536 1.834 1.031
F 1.261 -0.827 -3.719
H -3.839 1.518 0.066
N 2.564 -3.239 1.310
H -2.934 -0.647 -0.813
N 2.404 -2.807 0.090
C 1.095 -2.472 -0.021
H 0.681 3.517 0.460
C 1.872 0.629 1.499
H 1.219 0.032 2.135
H -0.032 3.660 2.068
H 0.022 1.545 -1.016
H -2.316 2.980 1.421
C -2.858 1.161 0.380
H -2.230 0.731 -1.640
H -0.659 1.217 1.929
C -0.884 -0.252 -0.314

Vibrational wavenumbers, cm⁻¹: 21, 36, 41, 52, 57, 82, 91, 110, 117, 172, 198, 218, 230, 268, 278, 317, 329, 340, 354, 388, 418, 443, 449, 484, 514, 520, 544, 590, 593, 606, 622, 658, 670, 682, 732, 747, 764, 787, 816, 838, 865, 878, 886, 901, 944, 971, 993, 1029, 1043, 1047, 1054, 1089, 1099, 1114, 1122, 1132, 1139, 1163, 1179, 1188, 1194, 1219, 1234, 1237, 1246, 1251, 1268, 1271, 1285, 1292, 1295, 1307, 1338, 1349, 1355, 1361, 1380, 1383, 1392, 1410, 1414, 1475, 1488, 1489, 1494, 1496, 1503, 1508, 1540, 1768, 3006, 3018, 3025, 3026, 3036, 3043, 3055, 3060, 3072, 3084, 3093, 3102, 3120, 3562, 3657
Zero-point energy: 179.0 kcal/mol
Entropy at 298.15 K (vibrations below 60 cm^-1 counted as 60): 599.6 J/(mol K)
Rotational constants (GHz): 0.347, 0.194, 0.159


## Calculated tautomers (gas phase, 298.15 K, ±0.015 eV)

tautomer A: tautomer B | ΔH (A to B) (eV) | ΔG (A to B) (eV)
C=C(O)CN=CC: CC=NCC(C)=O | -0.504 | -0.527
CC=NC=C(C)O: CC=NCC(C)=O | -0.048 | -0.090
CC=NCN=C(C)O: CC=NCNC(C)=O | -0.454 | -0.491
C=C(O)NCN=CC: CC=NCNC(C)=O | -1.045 | -1.081
CC=NC=[N+]([O-])O: CC=NC[N+](=O)[O-] | -0.317 | -0.354
CCC=NC=[N+]([O-])O: CCC=NC[N+](=O)[O-] | -0.317 | -0.350


Conformers, computed (gas phase, atoms numbered as in the SMILES, hydrogens last, from a machine-learned potential, ±0.4 kJ/mol):

N#CC[C@H]1CCC=C1Oc1ccccc1:

conformer,shape,relative energy (kJ/mol)
1,C2-C3-C4-C5 -58°; C7-C8-O9-C10 11°; C8-O9-C10-C11 -117°,0.00
2,C2-C3-C4-C5 63°; C7-C8-O9-C10 -2°; C8-O9-C10-C11 -81°,2.24
3,C2-C3-C4-C5 -52°; C7-C8-O9-C10 -132°; C8-O9-C10-C11 -152°,5.33
4,C2-C3-C4-C5 61°; C7-C8-O9-C10 -128°; C8-O9-C10-C11 -150°,6.16

O=C(Cc1ccncc1)SCC1CCC1:

conformer,shape,relative energy (kJ/mol)
1,O1-C2-C3-C4 81°; C2-C3-C4-C5 -76°; O1-C2-S10-C11 -8°; C2-S10-C11-C12 -95°; S10-C11-C12-C13 173°,0.00
2,O1-C2-C3-C4 -82°; C2-C3-C4-C5 -109°; O1-C2-S10-C11 1°; C2-S10-C11-C12 -84°; S10-C11-C12-C13 -66°,1.70
3,O1-C2-C3-C4 -82°; C2-C3-C4-C5 67°; O1-C2-S10-C11 5°; C2-S10-C11-C12 101°; S10-C11-C12-C13 -69°,2.44
4,O1-C2-C3-C4 -81°; C2-C3-C4-C5 -109°; O1-C2-S10-C11 0°; C2-S10-C11-C12 -82°; S10-C11-C12-C13 -72°,4.52
5,O1-C2-C3-C4 -80°; C2-C3-C4-C5 68°; O1-C2-S10-C11 2°; C2-S10-C11-C12 169°; S10-C11-C12-C13 -68°,5.34
____________

**Task**
Which lines above have "C1Oc1ccccc1" in them? List them unchanged.

**Answer**
N#CC[C@H]1CCC=C1Oc1ccccc1:


Do you think the leaves in the branches sing for you?

أتظن الورق في الأيك تغني

1. Do you think the leaves in the branches sing for you?
No, they harbour sorrow like my sorrow

١. أَتَظُنَّ الوُرقَ في الأَيكِ تُغَنّي
إِنَّما تُضمِرُ حُزناً مِثلَ حُزني

2. May Allah not let you see joy after this
O you who led us, if you do not answer me

٢. لا أَراكَ اللَّهُ نَجداً بَعدَها
أَيُّها الحادي بِنا إِن لَم تُجِبني

3. Do you want to compete with me in expressing my love
In the land of the living, a branch with blossoms aroused my yearning

٣. هَل تُباريني إِلى بَثِّ الجَوى
في دِيارِ الحَيِّ نَشوى ذاتُ غُصنِ

4. Excuse us though we have outrun you
For we cry over it while you sing

٤. هَب لَنا السَّبقَ وَلَكِن زادَنا
أَنَّنا نَبكي عَلَيها وَتُغَنّي

5. O time of my disgrace! Will there ever be
A time when fate allows return after abandonment?

٥. يا زَمانَ الخيفِ هَل مِن عَودَةٍ
يَسمَحُ الدَّهرُ بِها مِن بَعدِ ضَنِّ

6. Console us with the twigs of the bent branches
Of a willow tree - oh what a slapping of branches!

٦. أَرَضِينا بِثَنِيّاتِ اللِّوى
عَن زَرودٍ يا لَها صَفقةَ عَبنِ

7. Ask sorrow - has it been generous to me
With a misfortune that narrated prosperity like my eyelids?

٧. سَل أَراك الجَزع هَل جادَت بِهِ
مُزنَةٌ رَوَّت ثَراء مِثلَ جَفني

8. And the talks of the youth - do they know
That they possess my heart before my ears?

٨. وَأَحادِيثُ الغَضا هَل عَلِمَت
أَنَّها تَملِكُ قَلبي قَبلَ أذني

9. I am not afraid of impending misfortunes
Rather, I fear a heart that feels safe

٩. لَستُ أَرتاعُ لِخَطبٍ نازِلٍ
إِنَّما الخَوفُ لِقَلبٍ مُطمَئنِّ

10. I do not ask the generous one of the people
So why does the stingy one shun me?

١٠. وَكَريمُ القَوم لا أَسأَلُهُ
فَلِماذا يَعرِضُ الباخِلُ عَنّي

11. We have agreed to refuse wealth
And despair prevents the humiliation of wishing

١١. قَد رَضينا بإِباء عَن غِنىً
وَيعِزّ اليأس عَن ذُلِّ التمَنّي

12. Befriend fate a little and admit
In it the two registers of ease and sorrow

١٢. صاحِبِ الدَّهرَ قَليلاً تَعتَرِف
فيهِ بِالسَّجلينِ مِن سَهلٍ وَحَزنِ

13. A friend tells about his brothers
So ask the executioner what he knows of me

١٣. يُخبِرُ الصّاحِبُ عَن إِخوانِهِ
فَاسأَلِ الصّارِمَ ما يَعرِفُ مِنّي

14. A wretch destined for misery hopes
Only to be counted as my peer

١٤. وَذَليلٍ موعِدٍ لي بِالرَّدى
إِنَّما يَطمَعُ أَن يُحسَبَ قِرني

15. You slept on your side protected by it
You only rattled the cooking pots with evil

١٥. نَم عَلى ضِلعِكَ ما رُعتَ بِها
إِنَّما قَعقَعتَ لِلطَّودِ بِشَنِّ

16. I will not please you with my war, so beware
Lest I restrain you with the bridle from my blows and stabbing

١٦. لَستُ أَرضاكَ لِحَربي فَاحتَرِز
بِزمام الهونِ مِن ضَربي وَطَعني

17. A drawn sword that reveals a dormant potency
You are in the worst safety from its sharpness

١٧. مَيسِمٌ يُشهِرُ قَدراً خامِلاً
أَنتَ مِن لَذعَتِهِ في شَرِّ أَمنِ

18. Be with the days a foe; my relationship in fate
Was only with a palm that did not reach me

١٨. كُن مَعَ الأَيّام أَلباً إِنَّما
صُلتُ في الدَّهرِ بكَفٍّ لَم تَنَلني

19. With the mighty ruler my hand extended
So above the boughs of Suhā I pull my quiver

١٩. بِعَزيزِ الدَّولَةِ امتَدت يَدي
فَعَلى فَرعِ السُّها أَسحَبُ رُدني

20. Ask the turns of fate about me in his presence
What fathers, and in what social class?

٢٠. سَل صُروفَ الدَّهرِ عَنّي عِندَهُ
أَيُّ آباء وَفي أَيِّ مجنِّ

21. After the new moon his good omen led me
Even if others than him tried, they would not lead me

٢١. قادَني بَعدَ شِماس بِشرُهُ
لَو بَغاني بِسِواهُ لَم يَقُدني

22. The people outstripped me making a deal with it
Its guide did not cheat me

٢٢. سَبَقَ النّاسُ إِلَيها صَفقَةً
لَم يَعُد رائِدُها عَنّي بِغُبنِ

23. Our hopes fell short of his generosity
So we blame the hopes, not him

٢٣. قَصَّرَت آمالُنا عَن جودِهِ
فَعَلَيهِ لا عَلى الآمالِ نُثني

24. Do not blame him for his lack
The squanderer destroys and the hoarder builds

٢٤. لا تَلوموهُ عَلى إقتارِهِ
يَهدِمُ المُترِبُ وَالمُنفِضُ يَبني

25. So it is as if the money has allied
To disgrace a stingy man who did not disgrace me

٢٥. فَكَأَنَّ المالَ آلى حِلفَةً
لأَهينن بَخيلاً لَم يُهِنّي

26. Of the generous ones fate disciplined them
After it used to harvest the noble

٢٦. مِن كِرام أَدَّبَ الدَّهرُ بِهِم
بَعدَ ما كانَ عَلى الأَحرارِ يَجني

27. They moved the thick wine on the day of battle
With swords the likes of which pierce deep in stabbing

٢٧. نَقَلوا سُمرَ القَنا يَومَ الوَغى
بِسياط مِثلِها في الطّعنِ لُدنِ

28. Every drawn sword whose scabbard
And sheath are ruled by the doubling

٢٨. كُلُّ مَيّاسٍ جَرَت أَعطافُهُ
وَعَواليهِ عَلى حُكمِ التَّثنِّي

29. An arousal to generosity became an intoxication
Which etiquette did not turbid with blaming

٢٩. هِزَّة لِلجودِ صارَت نَشوَة
لَم يُكَدِّر عِندَها العُرفُ بِمَنِّ

30. They sought eminence, so there came preceding
A stalwart who roughened the face of the old man

٣٠. طَلَبوا الشَّأوَ فَوافى سابِقاً
جَذَعٌ غَبَّرَ في وَجهِ المُسِنِّ

31. His personality was molded as an ideal of virtue
The one praising him means to praise virtue

٣١. صيغَ لِلفَضلِ مِثالاً شَخصُهُ
إِنَّما مادِحُهُ لِلفَضلِ يَعني

32. He is my pillar in adversities, the contrary winds
Did not shake my pillar, O fate

٣٢. هُوَ في اللأواء رُكني لاهَفَت
ريحُكَ النكباء يا دَهرُ بِرُكني

33. O son of the pride of kingship, pride that
Is a lineage that suffices for glory and enriches

٣٣. يا ابنَ فَخرِ المُلكِ فَخراً إِنَّهُ
نَسَبٌ يَقنَعُ في المَجدِ وَيُغني

34. You have led my praise after it was
The honor of the two intimate friends of my chest and eyelids

٣٤. قُدتَ مَدحي بَعدَ ما كانَت بِهِ
عِزَّةُ السِّرَّينِ مِن صَدري وَجَفني

35. And the villains who pursued
The course of time in stinginess and cowardice

٣٥. وَأَبى دونَ لِئام تَبِعوا
سُنَّةَ الأَيّامِ في بُخلٍ وَجُبنِ

36. All who uncover for me from his well
The shine of deceit in the obvious place

٣٦. كُلَّ مَن يُسفِرُ لي مِن بِئرِهِ
لَمعَةُ الخُلبِ في المَحلِ المُبِنِّ

37. He follows generosity if his palm
Erroneously stinted one day it struck flint

٣٧. يُتبِعُ الجودَ إِذا ما غَلَطَت
كَفُّهُ بِالجودِ يَوماً قَرعَ سِنِّ

38. Of fate's sons, they have from its meanness
A lineage in which the father joins the son

٣٨. مِن بَني الدَّهرِ لَهُم مِن لُؤمِهِ
نَسَبٌ ألحِقَ فيهِ الأَبُ بابنِ

39. With that kindness despite their stinginess
A spectacle - whatever you wish of ugly and beautiful

٣٩. بَذلُكَ المَعروفَ مَعَ بُخلِهِمُ
مَنظَرٌ ما شِئتَ مِن قُبح وَحُسنِ

40. The nights turned you away looking
At glory which never ceases to yearn intensely

٤٠. صَرَفَت عَنكَ اللَّيالي ناظِراً
لَم يَزَل يَرنو إِلى الفَضلِ بِضِغنِ

41. And it was destined that my side be pelted
With bits and pieces from the people, degraded

٤١. وَسَمَت بي أَن يُرامى جانِبي
بِرَعاديدٍ مِنَ الأَقوام لُكنِ